How many lines further on contain "Sm2O3"?

/*
Mixtures of solids and their lowest-energy products at 0 K (computed, machine-learned potential)

HfF4 + Zr: no products of lower energy found
CoF2 + ZnF2: no products of lower energy found
2 SnI2 + Hf → 2 Sn + HfI4   -2.03 ± 0.14 eV

* * *

Hg2Br2 + Co ⟶ 2 Hg + CoBr2
Formation energies (eV): Hg2Br2 -1.97; Co 0.00; Hg 0.00; CoBr2 -2.10.
ΔE = 2×(0.00) + 1×(-2.10) − 1×(-1.97) − 1×(0.00) = -0.13 ± 0.1 eV

ThCl4 + NdCl3: no products of lower energy found

RbBr + Li: no products of lower energy found

5 Cr2Te3 + UTe3 ⟶ 2 Cr5Te8 + UTe2
Formation energies (eV): Cr2Te3 -1.770; UTe3 -3.385; Cr5Te8 -4.559; UTe2 -3.219.
ΔE = 2×(-4.559) + 1×(-3.219) − 5×(-1.770) − 1×(-3.385) ≈ -0.10 ± 0.9 eV

* * *

3 TcBr4 + 4 Pm → 3 Tc + 4 PmBr3   -2558 ± 40 kJ/mol
BaI2 + SiI4: no products of lower energy found
CeF3 + MnF2: no products of lower energy found
BeCl2 + Ni: no products of lower energy found
UO3 + 2 Sm → U + Sm2O3   -575 ± 11 kJ/mol
6 HfTe2 + 8 Sc → 3 Hf2Te + Sc2Te3 + 6 ScTe   -1054 ± 100 kJ/mol
MnSe + IrSe2: no products of lower energy found
2 NiO + Th → 2 Ni + ThO2   -760 ± 10 kJ/mol

* * *

5 SrO + 14 Ga ⟶ 3 SrGa4 + Sr2Ga2O5
Formation energies (eV): SrO -6.15; Ga 0.00; SrGa4 -2.34; Sr2Ga2O5 -24.69.
ΔE = 3×(-2.34) + 1×(-24.69) − 5×(-6.15) − 14×(0.00) = -0.96 ± 0.5 eV

Nd2Te3 + 2 Na ⟶ Na2Te + 2 NdTe
Formation energies (eV): Nd2Te3 -8.6154; Na 0.0000; Na2Te -3.3318; NdTe -3.3841.
ΔE = 1×(-3.3318) + 2×(-3.3841) − 1×(-8.6154) − 2×(0.0000) ≈ -1.48 ± 0.3 eV

Yb2O3 + Ag2O ⟶ 2 AgYbO2
Formation energies (eV): Yb2O3 -18.505; Ag2O -0.361; AgYbO2 -9.511.
ΔE = 2×(-9.511) − 1×(-18.505) − 1×(-0.361) ≈ -0.16 ± 0.13 eV
*/

1